To do.
Which lines further on have "energy" in them? List them unchanged.

Input.
____________
## Relaxed crystal structures (computed, machine-learned potential, ±0.7 kcal/mol per atom)

AgPb4ClO4
Space group P4/n (No. 85), 20 atoms in the conventional cell
Cell: a = 8.157 Å, c = 6.206 Å
Ag ×2; neighbours 4 O at 2.46 Å, 1 Cl at 2.52 Å
Pb ×8; neighbours 3 O at 2.21–2.26 Å, 1 Cl at 3.26 Å
Cl ×2; neighbours 1 Ag at 2.52 Å, 4 Pb at 3.26 Å
O ×8; neighbours 3 Pb at 2.21–2.26 Å, 1 Ag at 2.46 Å
Volume 206.4 Å³ per formula unit, formation energy -241 kcal/mol

Ag4TeCl2O6
Space group P2_13 (No. 198), 52 atoms in the conventional cell
Cell: a = 9.454 Å
Ag ×4; neighbours 3 O at 2.63 Å, 1 Cl at 2.67 Å
Ag ×12; neighbours 2 O at 2.31–2.46 Å, 2 Te at 2.91–2.93 Å
Te ×4; neighbours 6 Ag at 2.91–2.93 Å
Cl ×4; neighbours 3 O at 1.48 Å, 1 Ag at 2.67 Å
Cl ×4; neighbours 3 O at 1.50 Å
O ×12; neighbours 1 Cl at 1.48 Å, 1 Ag at 2.31 Å
O ×12; neighbours 1 Cl at 1.50 Å, 2 Ag at 2.46–2.63 Å
Volume 211.3 Å³ per formula unit, formation energy 6 kcal/mol

Ag5PS4Cl2
Space group Amm2 (No. 38), 24 atoms in the conventional cell
Cell: a = 7.346 Å, b = 11.068 Å, c = 6.218 Å
Ag ×8; neighbours 3 S at 2.51–2.95 Å, 2 Cl at 2.57–2.99 Å
Ag ×2; neighbours 2 S at 2.54 Å, 2 Cl at 2.60 Å
P ×2; neighbours 4 S at 2.05 Å
S ×4; neighbours 1 P at 2.05 Å, 3 Ag at 2.52 Å
S ×4; neighbours 1 P at 2.05 Å, 4 Ag at 2.51–2.95 Å
Cl ×4; neighbours 5 Ag at 2.57–2.99 Å
Volume 252.8 Å³ per formula unit, formation energy -112 kcal/mol

* * *

Crystal structures (computed, machine-learned potential, ±3 kJ/mol per atom)

### Li2PdO2
Space group Immm (No. 71), 10 atoms in the conventional cell
Cell: a = 2.972 Å, b = 3.708 Å, c = 9.238 Å
Li ×4 at 0.5000 0.0000 0.7033; neighbours 4 O at 1.92–2.01 Å
Pd ×2 at 0.5000 0.0000 0.0000; neighbours 4 O at 2.03 Å
O ×4 at 0.5000 0.5000 0.6497; neighbours 4 Li at 1.92–2.01 Å, 2 Pd at 2.03 Å
Volume 50.9 Å³ per formula unit, formation energy -746 kJ/mol

### Li2PdO3
Space group C2/m (No. 12), 24 atoms in the conventional cell
Cell: a = 5.079 Å, b = 8.786 Å, c = 5.054 Å, β = 109.63 °
Li ×2 at 0.5000 0.0000 0.5000; neighbours 6 O at 2.05–2.14 Å
Li ×4 at 0.5000 0.6631 0.5000; neighbours 6 O at 2.08–2.15 Å
Li ×2 at 0.0000 0.0000 0.0000; neighbours 6 O at 2.09 Å
Pd ×4 at 0.5000 0.8333 0.0000; neighbours 6 O at 1.99 Å
O ×4 at 0.2687 0.0000 0.7633; neighbours 2 Pd at 2.00 Å, 4 Li at 2.05–2.11 Å
O ×8 at 0.2516 0.8262 0.2338; neighbours 2 Pd at 1.99 Å, 4 Li at 2.08–2.15 Å
Volume 53.1 Å³ per formula unit, formation energy -839 kJ/mol

### LiPmO3
Space group Pm-3m (No. 221), 5 atoms in the conventional cell
Cell: a = 3.686 Å
Li ×1 at 0.5000 0.5000 0.5000; neighbours 6 O at 1.84 Å
Pm ×1 at 0.0000 0.0000 0.0000; neighbours 12 O at 2.61 Å
O ×3 at 0.5000 0.5000 0.0000; neighbours 2 Li at 1.84 Å, 4 Pm at 2.61 Å
Volume 50.1 Å³ per formula unit, formation energy -1001 kJ/mol

### LiPrO2
Space group P2_1/c (No. 14), 16 atoms in the conventional cell
Cell: a = 5.747 Å, b = 6.076 Å, c = 5.742 Å, β = 102.43 °
Li ×4 at 0.1631 0.3599 0.1801; neighbours 4 O at 1.89–2.14 Å
Pr ×4 at 0.2984 0.5700 0.6959; neighbours 7 O at 2.37–2.50 Å
O ×4 at 0.5881 0.7386 0.0142; neighbours 2 Li at 2.08–2.14 Å, 4 Pr at 2.42–2.50 Å
O ×4 at 0.0730 0.8689 0.7959; neighbours 2 Li at 1.89–1.97 Å, 3 Pr at 2.37–2.47 Å
Volume 49.0 Å³ per formula unit, formation energy -1197 kJ/mol

### Li8PrO6
Space group R-3 (No. 148), 45 atoms in the conventional cell
Cell: a = 5.555 Å, c = 15.898 Å
Li ×6 at 0.6667 0.3333 0.6864; neighbours 3 O at 2.11 Å
Li ×18 at 0.0211 0.6459 0.8763; neighbours 4 O at 1.88–2.02 Å
____________

Result.
Volume 206.4 Å³ per formula unit, formation energy -241 kcal/mol
Volume 211.3 Å³ per formula unit, formation energy 6 kcal/mol
Volume 252.8 Å³ per formula unit, formation energy -112 kcal/mol
Volume 50.9 Å³ per formula unit, formation energy -746 kJ/mol
Volume 53.1 Å³ per formula unit, formation energy -839 kJ/mol
Volume 50.1 Å³ per formula unit, formation energy -1001 kJ/mol
Volume 49.0 Å³ per formula unit, formation energy -1197 kJ/mol